GnA 2009 Wallpaper Side Project Sign Up & Submission The wallpaper project is where each person signed up will get an even area of a selected picture to work. (Example - 100x100) When everyone signed up is done, there pictures will be reassembled, and made into a wallpaper. As of right now the base picture is still undecided, so submissions will need to be made. The picture must contain no negative space. All areas must have the ability to be edited extensively. Picture must be at least 1024x640 pixels. If a submission meets these standards it will be added to a list at the bottom of the original post. All participants must sign up by April 17th. Sometime within the following week the stock will be decided. Once the stock is chosen it will be divided into sections based on the number of people participating. These sections will be distributed randomly. Participants will have one month from the time of receiving their section to edit it and send it in. Once all sections are received they will be placed together and the final product will be posted. Feel free to discuss which picture you think should be used, and submit other stocks even if your not participating. It would show even more of the Forge Hub Graphics and Arts community if we used a photo taken by one of our own members. If you take photos, or do paintings, please submit them. There is a separate section for user created stocks. List of Participating Members -Krazy Kumquat -eguitarplayer33 -Nightfire -Icecikle -arrrghSAM -cakeChart -LAXER -Kitsune -Katanga Askar -Draxfear -evilvillager -Pennywiez -Hotpokkaminny -RackemWillie77 -M.Jelleh -Huntar -Zerosun -Randal Scandal -SAVEXTHEXWHALES -Miraj -Silentshooter List of People Taking Additional Cutoff Pieces 1.Krazy Kumquat 2.Krazy Kumquat 3.arrrghSAM 4.arrrghSAM 5.arrrghSAM 6.Icecikle 7.Icecikle 8.RackemWillie77 9.RackemWillie77 10.cakeChart 11.Miraj 12.Miraj Stock we will be using
I'm glad people are signing up for this, I was hoping it wouldn't totally fail. This isn't just a sign up thread, it's where you submit stocks, like the ones in the OP, and discuss them. That way it's easier to make a decision on which picture we use for the background. Also... c-c-c-combo breaker
That could work, but the hills provide way too much blank space. It's a good picture, but when it's divided up it will be hard to work with. Nothing against the photo, because I think it looks great, but it won't work for what we're doing. EDIT- What do you think of this picture? Spoiler I didn't make it, but I thought it could have a lot done to it.
That's pretty good, but it's really small. The clouds in the top right might pose a bit of a problem when trying to edit them since their so monotone. This one might work too Spoiler There's something going on in every part of the picture. Even where there's just grass, the grass is a bunch of different colors. Plus the picture is big enough so that everyone could have decent portion.
so how will we be editing our area of the picture? i understand you will "cut it up" for us, but how do we design it? and im in
The picture is divided into equal sections. When you get your section you have free reign over it as long as the original picture is still there. For example you can't get your square, and just put another picture over it. If anyone does that it will be rejected and either left blank, or given some simple lighting effects and put in the main picture.
Unrelated to the page above, calculated results:
'''
Crystal structure (computed, ±0.03 eV/atom)

### Na10Ca4Zn4SiS11O48
Space group P1 (No. 1), 234 atoms in the conventional cell
Cell: a = 8.816 Å, b = 15.528 Å, c = 21.631 Å, α = 90.15 °, β = 90.17 °, γ = 90.44 °
Na: neighbours 6 to 9 O at 2.22–3.04 Å
Ca: neighbours 6 to 8 O at 2.16–3.04 Å
Zn: neighbours 5 to 6 O at 1.98–2.27 Å
Si: neighbours 4 O at 1.62 Å
S: neighbours 4 O at 1.44–1.52 Å
O: neighbours 0 to 1 S at 1.44–1.52 Å, 0 to 2 Ca at 2.16–3.04 Å, 0 to 3 Na at 2.22–3.04 Å, 0 to 1 Zn at 1.98–2.27 Å, 0 to 1 Si at 1.62 Å
Volume 987.1 Å³ per formula unit, formation energy -2.123 eV/atom


Na6Ca2Zr6Si5S7O48
Space group P1 (No. 1), 222 atoms in the conventional cell
Cell: a = 8.943 Å, b = 15.443 Å, c = 23.121 Å, α = 89.82 °, β = 89.75 °, γ = 89.77 °
Na: neighbours 4 to 7 O at 2.19–3.03 Å
Ca: neighbours 6 O at 2.13–2.45 Å
Zr: neighbours 6 O at 1.90–2.36 Å
Si: neighbours 4 O at 1.56–1.70 Å
S: neighbours 4 O at 1.43–1.51 Å
O: neighbours 0 to 1 S at 1.43–1.51 Å, 0 to 1 Zr at 1.90–2.36 Å, 0 to 1 Si at 1.56–1.70 Å, 0 to 3 Na at 2.19–3.03 Å, 0 to 1 Ca at 2.13–2.45 Å
Volume 1064.3 Å³ per formula unit, formation energy -2.616 eV/atom


Relaxed crystal structures (calculated, ±0.03 eV per atom)

NiEuO3
Space group Pm-3m (No. 221), 5 atoms in the conventional cell
Cell: a = 3.729 Å
Eu ×1 at 0.0000 0.0000 0.0000
Ni ×1 at 0.5000 0.5000 0.5000
O ×3 at 0.0000 0.5000 0.5000
Volume 51.9 Å³ per formula unit, formation energy -10.84 eV per formula unit

---

NiEu2O4
Space group I4/mmm (No. 139), 14 atoms in the conventional cell
Cell: a = 3.757 Å, c = 12.016 Å
Eu ×4 at 0.0000 0.0000 0.6369
Ni ×2 at 0.5000 0.5000 0.5000
O ×4 at 0.5000 0.0000 0.0000
O ×4 at 0.5000 0.5000 0.6788
Volume 84.8 Å³ per formula unit, formation energy -18.91 eV per formula unit

---

SrNiSmEuO6
Space group R3 (No. 146), 30 atoms in the conventional cell
Cell: a = 5.761 Å, c = 13.383 Å
Sr ×3 at 0.3333 0.6667 0.4220
Sm ×3 at 0.3333 0.6667 0.1663
Eu ×3 at 0.3333 0.6667 0.8949
Ni ×3 at 0.3333 0.6667 0.6670
O ×9 at 0.2174 0.9286 0.0838
O ×9 at 0.4182 0.3830 0.2546
Volume 128.2 Å³ per formula unit, formation energy -26.37 eV per formula unit

---

NiEuSnWO6
Space group F-43m (No. 216), 40 atoms in the conventional cell
Cell: a = 7.855 Å
Eu ×4 at 0.0000 0.0000 0.5000
Ni ×4 at 0.7500 0.7500 0.7500
Sn ×4 at 0.5000 0.0000 0.5000
W ×4 at 0.2500 0.7500 0.7500
O ×24 at 0.0071 0.2500 0.2500
Volume 121.2 Å³ per formula unit, formation energy -20.93 eV per formula unit

---

SrNiEuO4
Space group Cmcm (No. 63), 28 atoms in the conventional cell
Cell: a = 5.313 Å, b = 12.001 Å, c = 5.341 Å
Sr ×4 at 0.5000 0.8948 0.2500
Eu ×4 at 0.0000 0.8836 0.7500
Ni ×4 at 0.0000 0.7514 0.2500
O ×4 at 0.5000 0.5748 0.7500
O ×4 at 0.0000 0.5922 0.2500
O ×8 at 0.7500 0.7500 0.5000
Volume 85.1 Å³ per formula unit, formation energy -17.57 eV per formula unit

---

SrNiTbEuO6
Space group F-43m (No. 216), 40 atoms in the conventional cell
Cell: a = 7.916 Å
Sr ×4 at 0.5000 0.5000 0.5000
Tb ×4 at 0.7500 0.7500 0.2500
Eu ×4 at 0.0000 0.0000 0.0000
Ni ×4 at 0.7500 0.2500 0.2500
O ×24 at 0.4850 0.7500 0.2500
Volume 124.0 Å³ per formula unit, formation energy -26.02 eV per formula unit

Relaxed crystal structures (±5 kJ/mol per atom)

Eu2NiSi3
Space group P3m1 (No. 156), 6 atoms in the conventional cell
Cell: a = 3.973 Å, c = 9.145 Å
Eu ×1 at 0.6667 0.3333 0.2356; neighbours 9 Si at 3.10–3.59 Å, 3 Ni at 3.14 Å, 8 Eu at 3.97–4.83 Å
Eu ×1 at 0.6667 0.3333 0.7641; neighbours 9 Si at 3.09–3.58 Å, 3 Ni at 3.15 Å, 8 Eu at 3.97–4.83 Å
'''
(end of the data)
Sign me up! I was thinking about a GnA montage since what Kitsune said in the first FH wallpaper thread yestoday. More like a sig montage though. Still, this is a good idea!
Sign me up I also have a question, do we just decorate the square as if we're making a sig (as in a bunch of effects) or do we overlay it with layers so that it looks cool?
You can add pixels, but the main area you get should still be recognizable. If you wanted to turn your section into a sprite type picture that would be fine, as long as there is a lot of detail. I figured this could be a smaller project, while a sig montage or graphics worm could be a larger project that would take more time to finish. You make it like your making a sig, or just make it look good. It's totally up to you. As long as it clearly resembles the original section, then you're fine. Everyone will be working on one stock, it will just be divided so that each person will have a section to do whatever they want with. Then the pieces will be put together to form the original image. If you meant you have a lot of stocks that could be submitted, then by all means, do so. WE only have a few right now so we can use all we get before we make our final decision on which one we're using. EDIT- I just updated the OP with pictures mentioned in this thread. Cakechart, I couldn't do yours because it was way too small.